A multisensor fusion approach to improve LAI time series
International audience; High-quality and gap-free satellite time series are required for reliable terrestrial monitoring. Moderate resolution sensors provide continuous observations at global scale for monitoring spatial and temporal variations of land surface characteristics. However, the full potential of remote sensing systems is often hampered by poor quality or missing data caused by clouds, aerosols, snow cover, algorithms and instrumentation problems. A multisensor fusion approach is here proposed to improve the spatio-temporal continuity, consistency and accuracy of current satellite products. It is based on the use of neural networks, gap filling and temporal smoothing techniques. …
Performances of neural networks for deriving LAI estimates from existing CYCLOPES and MODIS products
International audience; This paper evaluates the performances of a neural network approach to estimate LAI from CYCLOPES and MODIS nadir normalized reflectance and LAI products. A data base was generated from these products over the BELMANIP sites during the 2001-2003 period. Data were aggregated at 3 km x 3 km, resampled at 1/16 days temporal frequency and filtered to reject outliers. VEGETATION and MODIS reflectances show very consistent values in the red, near infrared and short wave infrared bands. Neural networks were trained over part of this data base for each of the 6 MODIS biome classes to retrieve both MODIS and CYCLOPES LAI products. Results show very good performances of neural …
Direct validation of FVC, LAI and FAPAR VEGETATION/SPOT derived products using LSA SAF methodology
+++
Acidities of NCC1CC(O)OC1=O (calculated, isolated molecules, 298.15 K, ±0.5 kcal/mol):

{"ion_formed": "NC[C-]1CC(O)OC1=O", "atom": "C", "deprotonation_enthalpy_kcal_per_mol": 363.7}
{"ion_formed": "[NH-]CC1CC(O)OC1=O", "atom": "N", "deprotonation_enthalpy_kcal_per_mol": 386.9}
+++
The aim of this work is to perform a direct validation of fraction of vegetation cover (FVC), leaf area index (LAI) and fraction of absorbed photosynthetically active radiation (FAPAR) resulting products from applying the LSA SAF methodology to VEGETATION BRDF data. LSA SAF adapted algorithms were tested in adequate test sites comprising different continental biomes covering a wide range of FVC, LAI and FAPAR values. Results seem to indicate the competitiveness of LSA SAF proposed methodology to retrieve remotely sensed biophysical parameters. A noticeable good agreement regarding the ground measurements was found. The overall accuracy (RAISE) is around 20% for FVC and FAPAR and around 15% …
Empirical and physical estimation of Canopy Water Content from CHRIS/PROBA data
20 páginas, 4 tablas, 7 figuras.
Accuracy assessment of fraction of vegetation cover and leaf area index estimates from pragmatic methods in a cropland area
The fraction of vegetation cover (FVC) and the leaf area index (LAI) are important parameters for many agronomic, ecological and meteorological applications. Several in-situ and remote sensing techniques for estimating FVC and LAI have been developed in recent years. In this paper, the uncertainty of in-situ FVC and LAI measurements was evaluated by comparing estimates from LAI-2000 and digital hemispherical photography (DHP). The accuracy achieved with a spectral mixture analysis algorithm and two vegetation indices-based methods was assessed using atmospherically corrected Landsat Thematic Mapper (TM) data over the Barrax cropland area where the European Space Agency (ESA) SENtinel-2 and …
Optimal modalities for radiative transfer-neural network estimation of canopy biophysical characteristics: Evaluation over an agricultural area with CHRIS/PROBA observations
International audience; Neural networks trained over radiative transfer simulations constitute the basis of several operational algorithms to estimate canopy biophysical variables from satellite reflectance measurements. However, only little attention was paid to the training process which has a major impact on retrieval performances. This study focused on the several modalities of the training process within neural network estimation of LAI, FCOVER and FAPAR biophysical variables. Performances were evaluated over both actual experimental observations and model simulations. The SAIL and PROSPECT radiative transfer models were used here to simulate the training and the synthetic test dataset…
Intercomparison and quality assessment of MERIS, MODIS and SEVIRI FAPAR products over the Iberian Peninsula
Abstract The fraction of absorbed photosynthetically active radiation (FAPAR) is a key variable in productivity and carbon cycle models. The variety of available FAPAR satellite products from different space agencies leads to the necessity of assessing the existing differences between them before using into models. Discrepancies of four FAPAR products derived from MODIS, SEVIRI and MERIS (TOAVEG and MGVI algorithms), covering the Iberian Peninsula from July 2006 to June 2007 are here analyzed. The assessment is based on an intercomparison involving the spatial and temporal consistency between products and a statistical analysis across land cover types. In general, significant differences ar…
Quantification of LAI interannual anomalies by adjusting climatological patterns
International audience; Scaling variations and shifts in the timing of seasonal phenology are central features of global change research. In this study, we propose a novel climatology fitting approach to quantify inter-annual anomalies in LAI seasonality. A consistent archive of daily LAI estimates was first derived from historical AVHRR satellite data for the 1981-2000 period over a globally representative sample of sites. The climatology values were then computed by averaging multi-year LAI profiles, gap filling and smoothing to eliminate possible high temporal frequency residual artifacts. The inter-annual variations in LAI were finally quantified by scaling and shifting the seasonal cli…
Prototyping of Land-SAF leaf area index algorithm with VEGETATION and MODIS data over Europe
Abstract The Satellite Application Facility on Land Surface Analysis (Land-SAF) aims to provide land surface variables for the meteorological and environmental science communities from EUMETSAT satellites. This study assesses the performance of a simplified (i.e. random distribution of vegetation is assumed) version of the Land-SAF algorithm for the estimation of Leaf Area Index (LAI) when prototyped with VEGETATION (processed in CYCLOPES program) and MODIS reflectances. The prototype estimates of LAI are evaluated both by comparison with validated CYCLOPES and MODIS LAI products derived from the same sensors and directly through comparison with ground-based estimates. Emphasis is given on …